For this tutorial you will need:
PSP8. Download a trial version
Extract the md_lord.PspGradient
to My Documents/My Psp8 Files/Gradients Folder.
PSP7 users: Extract the md_lord.jgd file to your PSP
Gradients folder.
Extract the md_lord_temp.pspimage file to a folder
of your choice.
Extract the LordFiddle.psp to a folder
of your choice.
Extract the font to the folder where you put your fonts.
Note: When you open the file md_lord_temp.pspimage,
won't see images, this file contains the selections that
we will begin to use.
Remember to save often.
1. Open the md_lord_temp.pspimage
provided. Shift + D to make a copy and close the original.
Flood fill with the cmv_068v001 gradient, Style Linear,
Angle 0, Repeats 0, Invert unchecked. Name this layer:
2. Open the
LordFiddle.psp. Edit - Copy (Ctrl + C).
On your working area: Edit - Paste - Paste As New Layer
(Ctrl + L). Rename it: "2". Adjust - Blur - Gaussian Blur
- Radius 30.
3. Effects - Texture Effects - Texture,
with these settings: color is #caa689
Place the image to the right with the Move Tool.
Layers - Duplicate. Name the duplicated layer: "3". Image
- Mirror.
4. Add a new layer and name it "4".
Selections - Load / Save Selection - Load Selection From
Alpha Channel -
Selection #1. Flood fill with the same gradient used in
step 2, same settings as before. Effects - Plugins -
Flaming Pear - Super Blade Pro - clear glass.q5q.
Selections - Select None (Ctrl + D). Effects - 3D Effects
Drop Shadow: Vertical and Horizontal 3, Opacity 50, Blur
3, Color Black.
5. Add a new layer. Name it "5".
Selections - Load / Save Selection - Load Selection From
Alpha Channel -
Selection #2. Flood fill with #6A3D34. Deselect (Ctrl +
D). Repeat the same Drop Shadow.
6. Hide all layers except "4" and "5".
Layers - Merge - Merge Visible.
7. Layers - Duplicate. Image - Mirror.
8. Activate the
The text is interrupted here by a table of results:
~~~
Computed reaction enthalpies from bond strengths (gas phase, 298.15 K, bond dissociation enthalpies in kJ/mol, ±2 kJ/mol)

Cc1ccnc(Cc2ccccc2)c1 + N → Nc1ccnc(Cc2ccccc2)c1 + C; broken C-C in Cc1ccnc(Cc2ccccc2)c1 432, N-H in N 449; formed C-N in Nc1ccnc(Cc2ccccc2)c1 443, C-H in C 438; ΔH 881 - 881 = 0 kJ/mol

O=C(CCl)OCF + Br → ClCBr + O=COCF; broken C-C in O=C(CCl)OCF 366, Br-H in Br 365; formed C-Br in ClCBr 270, C-H in O=COCF 413; ΔH 731 - 683 = 48 kJ/mol

C=CCC=CC(=O)CCC + OO → C=CCC=CC(=O)CCO + CO; broken C-C in C=CCC=CC(=O)CCC 373, O-O in OO 210; formed C-O in C=CCC=CC(=O)CCO 403, C-O in CO 384; ΔH 583 - 787 = -204 kJ/mol

* * *

Geometry and vibrations (computed, isolated molecules, Å, at the energy minimum)

O=C(NC1OCCO1)[C@H]1CN[C@]23CCN[C@H]2CS[C@@H]13, C12H19N3O3S:

Vibrational wavenumbers, cm⁻¹: 19, 40, 50, 72, 84, 107, 111, 151, 180, 206, 217, 254, 266, 310, 340, 383, 407, 414, 452, 475, 493, 536, 591, 608, 621, 638, 648, 671, 716, 773, 787, 810, 816, 842, 864, 890, 904, 907, 915, 961, 966, 970, 979, 989, 1013, 1019, 1026, 1048, 1075, 1084, 1100, 1106, 1116, 1133, 1149, 1154, 1169, 1186, 1192, 1222, 1228, 1236, 1241, 1246, 1248, 1263, 1266, 1277, 1294, 1316, 1330, 1338, 1342, 1358, 1377, 1390, 1391, 1401, 1427, 1428, 1441, 1473, 1474, 1520, 1526, 1529, 1530, 1533, 1753, 2990, 3036, 3038, 3045, 3055, 3057, 3065, 3069, 3089, 3097, 3108, 3118, 3130, 3131, 3133, 3147, 3528, 3532, 3620
Zero-point energy: 845.7 kJ/mol
Entropy at 298.15 K (vibrations below 60 cm^-1 counted as 60): 549.5 J/(mol K)
Rotational constants (GHz): 0.630, 0.253, 0.221

38
O=C(NC1OCCO1)[C@H]1CN[C@]23CCN[C@H]2CS[C@@H]13 C12H19N3O3S
O 0.22 -1.20 -2.40
C 0.92 -0.95 -1.44
N 1.22 -1.89 -0.50
C 0.60 -3.19 -0.52
O -0.72 -3.19 -0.04
C -0.62 -3.47 1.35
C 0.50 -4.49 1.37
O 1.36 -4.01 0.34
C 1.57 0.40 -1.18
C 1.24 1.45 -2.27
N 0.65 2.61 -1.56
C -0.04 2.02 -0.42
C -1.37 1.29 -0.78
C -2.41 1.84 0.19
N -1.85 3.14 0.55
C -0.43 2.91 0.76
C -0.07 2.11 2.06
S 0.45 0.40 1.61
C 1.09 1.13 0.08
H 1.77 -1.66 0.31
H 0.57 -3.56 -1.54
H -0.36 -2.57 1.91
H -1.58 -3.85 1.69
H 1.06 -4.51 2.30
H 0.14 -5.48 1.12
H 2.65 0.22 -1.11
H 2.14 1.76 -2.81
H 0.55 0.99 -2.98
H -0.00 3.10 -2.17
H -1.29 0.20 -0.71
H -1.63 1.54 -1.81
H -3.39 1.95 -0.26
H -2.50 1.17 1.06
H -2.30 3.54 1.37
H 0.12 3.85 0.75
H -0.92 2.03 2.74
H 0.75 2.59 2.58
H 1.89 1.80 0.38

O=C(NC1OCCO1)[C@H]1CN[C@@]23CCN[C@@H]2CS[C@H]13, C12H19N3O3S:

Vibrational wavenumbers, cm⁻¹: 20, 31, 35, 44, 70, 78, 113, 164, 190, 204, 210, 247, 257, 316, 334, 371, 400, 420, 463, 479, 533, 546, 552, 604, 632, 664, 666, 676, 712, 755, 796, 809, 833, 844, 859, 870, 899, 904, 917, 958, 965, 970, 979, 990, 1003, 1017, 1036, 1049, 1071, 1089, 1100, 1104, 1126, 1138, 1146, 1165, 1173, 1191, 1204, 1208, 1223, 1241, 1246, 1250, 1254, 1268, 1270, 1284, 1308, 1326, 1336, 1343, 1347, 1353, 1379, 1386, 1390, 1394, 1428, 1446, 1462, 1476, 1479, 1512, 1515, 1521, 1537, 1564, 1754, 2983, 3030, 3056, 3056, 3060, 3062, 3069, 3082, 3084, 3087, 3112, 3113, 3126, 3140, 3145, 3145, 3482, 3502, 3583
Zero-point energy: 845.8 kJ/mol
Entropy at 298.15 K (vibrations below 60 cm^-1 counted as 60): 555.8 J/(mol K)
Rotational constants (GHz): 0.758, 0.188, 0.166

38
O=C(NC1OCCO1)[C@H]1CN[C@@]23CCN[C@@H]2CS[C@H]13 C12H19N3O3S
O -1.95 1.29 -2.06
C -1.32 1.03 -1.06
N -0.69 1.98 -0.31
C -0.73 3.36 -0.62
O 0.57 3.83 -0.88
C 0.51 5.22 -0.59
C -0.38 5.25 0.65
O -1.21 4.11 0.48
C -1.20 -0.38 -0.52
C -1.36 -1.48 -1.62
N -0.18 -2.38 -1.55
C 0.24 -2.24 -0.16
C -0.69 -3.08 0.75
~~~
(end of the data)
LordFiddle.psp. Edit - Copy (Ctrl + C).
On the working area: Edit - Paste - Paste As New Layer.
Unrelated to the piece above, simulation data:
____________
**Conformers, calculated (gas phase, atoms numbered as in the SMILES, hydrogens last, machine-learned potential, ±0.1 kcal/mol)**

C[C@H]1CC[C@H](Br)[C@@H](SCc2ccc(C(C)(C)C)nc2)O1:

conformer: shape | ΔE (kcal/mol)
- 1: C5-C7-S8-C9 82°; C7-S8-C9-C10 -61°; S8-C9-C10-C11 118°; C12-C13-C14-C15 -118°; C1 on C2 equatorial; Br6 on C5 equatorial; S8 on C7 equatorial | 0.00
- 2: C5-C7-S8-C9 84°; C7-S8-C9-C10 -60°; S8-C9-C10-C11 115°; C12-C13-C14-C15 56°; C1 on C2 equatorial; Br6 on C5 equatorial; S8 on C7 equatorial | 0.93
- 3: C5-C7-S8-C9 44°; C7-S8-C9-C10 57°; S8-C9-C10-C11 -129°; C12-C13-C14-C15 -50°; C1 on C2 equatorial; Br6 on C5 equatorial; S8 on C7 equatorial | 1.83
- 4: C5-C7-S8-C9 57°; C7-S8-C9-C10 163°; S8-C9-C10-C11 -72°; C12-C13-C14-C15 -55°; C1 on C2 equatorial; Br6 on C5 equatorial; S8 on C7 equatorial | 2.23
- 5: C5-C7-S8-C9 -180°; C7-S8-C9-C10 51°; S8-C9-C10-C11 65°; C12-C13-C14-C15 -62° | 3.09

CS[C@H](CS)OC(C)=O:

- 1: C1-S2-C3-C4 -172°; S2-C3-C4-S5 176°; C3-C4-S5-H16 68°; S2-C3-O6-C7 -103°; C3-O6-C7-C8 -179° | 0.00
- 2: C1-S2-C3-C4 -132°; S2-C3-C4-S5 176°; C3-C4-S5-H16 65°; S2-C3-O6-C7 -80°; C3-O6-C7-C8 177° | 0.00
- 3: C1-S2-C3-C4 57°; S2-C3-C4-S5 171°; C3-C4-S5-H16 65°; S2-C3-O6-C7 -86°; C3-O6-C7-C8 176° | 0.41
- 4: C1-S2-C3-C4 -169°; S2-C3-C4-S5 74°; C3-C4-S5-H16 -63°; S2-C3-O6-C7 -157°; C3-O6-C7-C8 177° | 0.69
- 5: C1-S2-C3-C4 -170°; S2-C3-C4-S5 -66°; C3-C4-S5-H16 63°; S2-C3-O6-C7 -159°; C3-O6-C7-C8 179° | 1.50

NNc1cccc(Br)c1:

- 1: H10-N1-N2-C3 -35°; N1-N2-C3-C4 159° | 0.00
- 2: H10-N1-N2-C3 -35°; N1-N2-C3-C4 -23° | 0.17
- 3: H10-N1-N2-C3 -147°; N1-N2-C3-C4 -162° | 0.92
- 4: H10-N1-N2-C3 -93°; N1-N2-C3-C4 -22° | 1.00


**Conformers of NC[C@]1(C(N)=O)CO[C@H]2[C@@H](C1)[C@@H]2S(N)(=O)=O (computed, gas phase, atoms numbered as in the SMILES, hydrogens last, from a machine-learned potential, ±0.4 kJ/mol)**

conformer	shape	energy above the lowest (kJ/mol)
1	H17-N1-C2-C3 180°; N1-C2-C3-C4 -74°; C2-C3-C4-N5 -122°; C3-C4-N5-H21 -175°; C10-C12-S13-N14 -156°; hydrogen bond N1-H···O6 2.17 Å; hydrogen bond N5-H···O8 2.02 Å	0.0
2	H17-N1-C2-C3 152°; N1-C2-C3-C4 -180°; C2-C3-C4-N5 -128°; C3-C4-N5-H21 -174°; C10-C12-S13-N14 80°; hydrogen bond N5-H···O8 2.02 Å	1.4
3	H17-N1-C2-C3 -69°; N1-C2-C3-C4 -65°; C2-C3-C4-N5 27°; C3-C4-N5-H21 173°; C10-C12-S13-N14 -147°; hydrogen bond N5-H···N1 1.99 Å	2.3
4	H17-N1-C2-C3 86°; N1-C2-C3-C4 65°; C2-C3-C4-N5 -51°; C3-C4-N5-H21 177°; C10-C12-S13-N14 82°; hydrogen bond N5-H···N1 2.00 Å	3.2
5	H17-N1-C2-C3 -105°; N1-C2-C3-C4 58°; C2-C3-C4-N5 -65°; C3-C4-N5-H21 176°; C10-C12-S13-N14 -154°; hydrogen bond N5-H···N1 2.13 Å	6.3
____________
-- end --
Effects -
3D Effects - Drop Shadow: Vertical 0, Horizontal -30,
Opacity40, Blur 25, Color #F2D6A3.
9. Set your Foreground to Gradient and
locate gold, Style Linear, Angle 45, Repeats 0, Invert
unchecked. Set
your Background to Gradient and locate cmv_068v001, Style
Linear, Angle 0, Repeats 0, Invert unchecked. Add
a new vector layer. Grab the Text Tool, with these
Type your text and place it. Image -
Rotate (Ctrl + R) - 90 Degrees - Left (all layers
unchecked). Objects - Align
- Vert. Center in Canvas.
Layers - Convert to Raster layer.
Effects - 3D Effects - Drop Shadow: Vertical and
Horizontal 3, Opacity 50,
Blur 3, Color Black. Merge Visible.
10. Image - Add Borders - 1 pixel,
Symmetric checked, color black.
11. Image - Add Borders - 4 pixels,
Symmetric checked, color white. Click on the border with
the Magic Wand, same settings as before, and Flood Fill
with the gold. Select None.
12. Image - Add Borders - 1 pixel,
Symmetric checked, color black.
13. Image - Add Borders - 4 pixels,
Symmetric checked, color white. Click on the border with
the Magic Wand, same settings as before, and Flood Fill
with Color #6A3D34. Select None.
14. Image - Add Borders - 1 pixel,
Symmetric checked, color black.
You are done. I hope you have enjoyed this tutorial.